Sunday, March 23, 2014

Who Moved My Bliss?

Conversation I had with myself at 3:20 this morning:

Wow. How did I end up like this? I have no passion. For anything. I can't recall that I ever did. I wish... I don't know what I wish. I remember when I was about eight years old. That was the one and only time I ever saw a shooting star. I can't remember what I wished for, but I do remember squeezing my eyes shut tight and wishing with all the power of my eight year old self possessed. I can't ever remember being passionate about anything, even as a child. I was born middle aged. I had toys, sure, but I didn't play with them. I just organized shit. Sorted and labeled and bagged it all up. Why am I so.... lukewarm? I watch shows like The Voice or America's Got Talent and see these kids, basically, that just know what they want to do. Hell, I'm looking down the barrel of 40 and I have no flippin' clue what I want to be when I grow up. I really don't want to grow up. I am jealous of those who go their whole life pursuing one goal, one dream, one passion. What is my passion? How does one go about finding their passion? Seriously. How do I find that? I've had interests, sure. Hobbies, even. But a passion? A dream? A personal "bliss"? Nope. Nada. This realization kinda makes me sad. If I could go back and talk to my eight year old self, I don't even know what I would say to her. "Sorry, but you're gonna flounder through life. Good luck with that." Somehow, I don't think that would work out too well. So, am I in the minority? Do most people have passion about something and I am just more out of whack than I originally thought? Or am I like the majority and there are fewer people that just know what they want out of life? I often wonder how my life would have turned out if I had made different choices in life. I know everyone does the "what-if" game and it really serves no purpose, really. Even doing the "what-if" game, I can't figure out where I would be or what I would be doing.

Looking back now, I may have told my eight-year old self to play more. Just be a kid and stop worrying about EVERYthing. Or I might have told her to invest in Apple and don't worry about it. Oh, well. "What-if"s aren't going to get the dishes washed.....

Wednesday, March 5, 2014

This Post Pretty Much Wrote Itself

I just got home from the dentist. I had a couple of cavities filled. I was supposed to have three done, but instead, I got two filled and one temporary filling. When she got into that third one, she realized it was way deeper than she thought. I wouldn't have minded if she'd went ahead and filled it, though. Because of two little words.

Nitrous. Oxide.

Here's a rundown of my thoughts while high on laughing gas. (Which, by the way, didn't make me want to laugh at all.)

-I wonder if I should tweet about this?
-OMG. I wasn't paying attention. Did she say to close or NOT close my mouth?
-Do I look like a dying fish with my mouth hanging open like this?
-I've never seen "How I Met Your Mother"
-Ooooooooh, Maroon 5 is on the radio. Maybe I'll drift off into sex with Adam Levine dreams.... (No such luck, though. Bummer.)
-My feet feel like they're floating...
-Why is the upper half of my body still but my legs are doing the hula hoop in opposite directions?
-I should get a manicure. I bet they're looking at my gnarly fingers and thinking the same thing.
-I want a pet opossum. I'll call him Petey and I'll love him forever. Or until he bites me.
-Did she just tell the assistant to crank it up to make me MORE comfortable?!
-Was that my phone? Shit. I thought I silenced it. (side note: I didn't silence it, but I'm not popular anyway so I was just hearing things. The phone didn't actually ring.)
-I should have eaten more than just Lucky Charms...
-Man. Each sound I hear has a different color. And I can feel them bumping against me.
-Maybe they should turn this shit down a litte.... Nah.

And then I was done. For the time being, anyway. I have to go back next week to get the other
filling(s). And yes, I'm boarding the Nitrous train again then, too.

My final thought as I was coming out of my gas-induced stupor was:
            My mouth may hurt, but at least my toes look smashing!!

Friday, February 28, 2014

What The Hell Did I Get Myself Into?!

We arrived in Texas on December 29th. The ride from Georgia only took 16 hours and was super comfortable, seeing as how the three of us were smooshed together on a bench seat in the U-haul. Also, Maddie was an awesome traveler and didn't whine OR get bored with all the shit I packed her to play with. And then we lived happily ever after. (My sarcasm font is broken.)
Yeaaaaaaaah, not so much. The ride was ass-numbingly long. We were crammed into about a 4x2 foot space, with Terry driving, Maddie in the middle and me hugging the passenger door. Along with the three of us, I packed a bag of stuff to keep her entertained. She took each thing out and played with it approximately 4 minutes before handing it off to me to switch for something else. Before we had even crossed into the Central time zone, she was done with all her stuff.

A couple of weeks prior to moving, I bought her one of those $20 Seat-Pet things. You know, it's kinda like a stuffed animal but you attach it to the seat belt and it serves as a pillow. Well, that was a total waste of money. Out of 16 hours, she only slept about 45 minutes. All I can say is thank God for iPods! There were enough apps on there to keep her (marginally) entertained and off my nerves.

So there we were, just bumping along, headed a thousand miles away from everyone and everything we knew. I had to keep reminding myself to look at it as an adventure. Otherwise, I probably would have had a nervous breakdown. We had to stop several times to pee, get gas and just stretch our legs. Maddie continued on her quest to visit every public bathroom we come within a mile of. I tried to tune her out so we didn't fuss at each other. I'm glad my mom let us use her iPod for Maddie to play on. I have one, too, but it's older and doesn't have the apps. I listened to a ton of music, though. Imagine Dragons is my favorite right now. I'm pretty sure they kept me from totally losing my shit. Them and Maroon 5.

Anyway, when we finally crossed into Texas (although still several hours from Houston) we stopped at the first rest stop so we could take a picture. And pee. Again. The pictures aren't very good, but at this point we had been riding for about 13 hours.

You'll notice the giant star and the flag poles in the background. Apparently, Texans are super proud of their state. They are the only state that flies the state flag at the same height as the American flag.

Anyway, we took the pictures and then went to the bathroom in the rest stop. On the way up the ramp to the bathroom door, I noticed a sign off to the side. Mind you, we hadn't even seen the "Welcome To Texas" sign yet, as it is on the far side of the star and flagpoles. The sign read:
                                                WATCH OUT FOR SNAKES

WTF?? That's how Texas welcomes their newest inhabitants?! Before the "Welcome to your new home, we hope you like it here" sign was a warning about snakes. Then Terry, being ever so helpful added, "Yeah. And look out for aligators, too. The last time I was here there were three under this deck up by the fence." I'm sure my mouth was wide open. I'm undecided if it was open to ask further about this wild new land I found myself in, or if it was just a silent scream.

Once we hopped back in the truck and headed out, we passed the "Welcom to Texas, Y'all" sign. All I could think was, "Someone in a government-y position should either move the welcome sign to the closer side or move the snake sign further away. No one should have to have their first encounter with Texas be a warning for snakes!"

The rest of the drive wasn't too bad. It was dark, of course, so we couldn't really see anything. Mountains were noticably absent, though. We passed this one oil refinery. It was all lit up. I thought it was a little city we were about to go through. It was as big as downtown Chattanooga and spanned out for miles on both sides of the highway! They probably have a tram like Disney World to get their employees from the parking lots to the factory.

So, after much excitement and numb tushies, we made it to Houston. We passed Bush Intercontinental Airport, which was H U M O N G O U S! Also, on the road we came in on, there is everything. Chain restaraunts, mom-and-pop places, clothing stores, big chain stores like Target, and strip malls lining both sides of the road. After about a mile, they repeated, just on the opposite side of the street. We passed 2 Wal Marts, 2 Targets, and I don't know how many other stores in the last 3 miles before home. My first impression with Houston was: "Ho-ly crap. I'm NEVER gonna find my way around here!"

We got to the apartment around 11 p.m., went straight to the air mattresses Terry had been sleeping on, and crashed. Maddie was so exhausted she snored. (She will deny this, but she is lying. I heard her.) The next morning we ventured out for breakfast and took a little tour. It was so much bigger in the daylight. (Adventures' blog post coming soon.)

We had scheduled some help to unload the truck, and they got there around lunch. Four guys unloaded all our stuff and hauled it up a flight and a half of stairs in like 22 minutes! They were super unloaders! And they didn't just throw the stuff anywhere. They put the furniture where it was going and everything! That was the best $200 we ever spent, according to Terry.

So..... I know this is kinda rambly and probably doesn't make a lot of sense, but that was our "adventure" moving to Texas. In my next posts I will tell you about the scenic tour, the beach, update on school, and other information you just can not live without. :)


Wednesday, February 26, 2014

Greetings From The (Transplanted) Crappiest Blogger Ever

Ok. So it's been like 3 months since I posted anything. It's not like life has been boring or anything. I'll give you a super short update and will do some more in depth posts later.

November: Terry was still in Texas. He came home for a couple of days at Thanksgiving. Life went on. We packed.

December: Spent most of the month packing and organizing crap to move. I threw stuff out like a mad woman. Terry came home a couple of days before Christmas. We didn't even put up a tree. Maddie and I made our tree. We took green tinsel and glued it down to posterboard. We then hot glued little ornaments on it. It was cute... in a kitchy, corny kind of way. She liked it, so that's all that really mattered. We did the family tour at Christmas and the month flew by really fast. A couple of days after Christmas we rented the U-haul and began the loading process. By the 28th we were loaded and ready to go. We spent that night at my in-laws'. Around 6 a.m. on the 29th, we got up, dressed, checked and double checked that we had everything. We were on our way to Texas by 7 a.m.

Tons of stuff happened between 7 a.m. on December 29th and today. I am going to try to compose my thoughts in an orderly manner and break up the posts so I don't have a 30 page post.

There will be drama, danger, and decongestants.
There will be snakes, school, and the seashore.
There will be... ok, ok. There's gonna be a lot of stuff. So, until next time (which won't be 3 months from now)...

Exercise.
Starting at the line with "O=C1OC(Cl)CC1(S)Cl", write out the rest of the lines further on.

Given.
'''
# Calculated reaction thermochemistry (gas phase, 298.15 K, ±2 kJ/mol)

{"reaction": "O=C1OC(Cl)CC1(S)Cl + hydrogen chloride (Cl) -> O=C1OC(Cl)CC1S + chlorine (ClCl)", "type": "reverse of the chlorination of a saturated carbon", "heat_of_reaction_kj_per_mol": 103.0, "gibbs_energy_of_reaction_kj_per_mol": 99.4}
{"reaction": "O=C1OC(Cl)(Cl)CC1S + hydrogen chloride (Cl) -> O=C1OC(Cl)CC1S + chlorine (ClCl)", "type": "reverse of the chlorination of a saturated carbon", "heat_of_reaction_kj_per_mol": 106.2, "gibbs_energy_of_reaction_kj_per_mol": 103.4}
{"reaction": "O=C1OC(O)CC1S + hydrogen chloride (Cl) -> O=C1OC(Cl)CC1S + water (O)", "type": "reverse of the exchange of chlorine for hydroxyl", "heat_of_reaction_kj_per_mol": 9.5, "gibbs_energy_of_reaction_kj_per_mol": 7.0}
{"reaction": "O=C1OC=CC1S + hydrogen chloride (Cl) -> O=C1OC(Cl)CC1S", "type": "reverse of the loss of hydrogen chloride", "heat_of_reaction_kj_per_mol": -65.5, "gibbs_energy_of_reaction_kj_per_mol": -20.6}

-----

Reaction enthalpies from bond strengths, calculated (isolated molecules, 298.15 K, bond dissociation enthalpies in kJ/mol, from a machine-learned potential, ±2 kJ/mol)

CCOC1CCC1CN + O → CO + COC1CCC1CN
Broken: C-C in CCOC1CCC1CN 368, O-H in O 496
Formed: C-O in CO 384, C-H in COC1CCC1CN 405
ΔH = 864 - 789 = 75 kJ/mol

NC(CC=O)C[N+](=O)[O-] + [H][H] → O=[NH+][O-] + CC(N)CC=O
Broken: N-C in NC(CC=O)C[N+](=O)[O-] 258, H-H in [H][H] 435
Formed: N-H in O=[NH+][O-] 294, C-H in CC(N)CC=O 428
ΔH = 693 - 722 = -29 kJ/mol

CC1CCCCN1 + OO → O + CC1CC(O)CCN1
Broken: H-C in CC1CCCCN1 416, O-O in OO 210
Formed: H-O in O 496, C-O in CC1CC(O)CCN1 402
ΔH = 626 - 898 = -272 kJ/mol

-----

Tautomeric equilibria (calculated, gas phase, 298.15 K, machine-learned potential, ±0.5 kcal/mol):

tautomer A	tautomer B	ΔH (A to B) (kcal/mol)	ΔG (A to B) (kcal/mol)	B at equilibrium (%)
NCc1nnc(N)o1	N=c1[nH]nc(CN)o1	5.7	5.7	<1
CSC=CC(C=O)C(C)=O	C=C(O)C(C=O)C=CSC	12.5	12.8	<1
CSC=CC(C=O)C(C)=O	CSC=CC(=CO)C(C)=O	-5.8	-4.8	>99
CSC=CC(C=O)C(C)=O	C=C(O)C(C=CSC)=CO	11.6	12.8	<1
CSC=CC(C=O)C(C)=O	CSC=CC(C=O)=C(C)O	-4.3	-3.2	>99
'''

Solution.
{"reaction": "O=C1OC(Cl)CC1(S)Cl + hydrogen chloride (Cl) -> O=C1OC(Cl)CC1S + chlorine (ClCl)", "type": "reverse of the chlorination of a saturated carbon", "heat_of_reaction_kj_per_mol": 103.0, "gibbs_energy_of_reaction_kj_per_mol": 99.4}
{"reaction": "O=C1OC(Cl)(Cl)CC1S + hydrogen chloride (Cl) -> O=C1OC(Cl)CC1S + chlorine (ClCl)", "type": "reverse of the chlorination of a saturated carbon", "heat_of_reaction_kj_per_mol": 106.2, "gibbs_energy_of_reaction_kj_per_mol": 103.4}
{"reaction": "O=C1OC(O)CC1S + hydrogen chloride (Cl) -> O=C1OC(Cl)CC1S + water (O)", "type": "reverse of the exchange of chlorine for hydroxyl", "heat_of_reaction_kj_per_mol": 9.5, "gibbs_energy_of_reaction_kj_per_mol": 7.0}
{"reaction": "O=C1OC=CC1S + hydrogen chloride (Cl) -> O=C1OC(Cl)CC1S", "type": "reverse of the loss of hydrogen chloride", "heat_of_reaction_kj_per_mol": -65.5, "gibbs_energy_of_reaction_kj_per_mol": -20.6}

-----

Reaction enthalpies from bond strengths, calculated (isolated molecules, 298.15 K, bond dissociation enthalpies in kJ/mol, from a machine-learned potential, ±2 kJ/mol)

CCOC1CCC1CN + O → CO + COC1CCC1CN
Broken: C-C in CCOC1CCC1CN 368, O-H in O 496
Formed: C-O in CO 384, C-H in COC1CCC1CN 405
ΔH = 864 - 789 = 75 kJ/mol

NC(CC=O)C[N+](=O)[O-] + [H][H] → O=[NH+][O-] + CC(N)CC=O
Broken: N-C in NC(CC=O)C[N+](=O)[O-] 258, H-H in [H][H] 435
Formed: N-H in O=[NH+][O-] 294, C-H in CC(N)CC=O 428
ΔH = 693 - 722 = -29 kJ/mol

CC1CCCCN1 + OO → O + CC1CC(O)CCN1
Broken: H-C in CC1CCCCN1 416, O-O in OO 210
Formed: H-O in O 496, C-O in CC1CC(O)CCN1 402
ΔH = 626 - 898 = -272 kJ/mol

-----

Tautomeric equilibria (calculated, gas phase, 298.15 K, machine-learned potential, ±0.5 kcal/mol):

tautomer A	tautomer B	ΔH (A to B) (kcal/mol)	ΔG (A to B) (kcal/mol)	B at equilibrium (%)
NCc1nnc(N)o1	N=c1[nH]nc(CN)o1	5.7	5.7	<1
CSC=CC(C=O)C(C)=O	C=C(O)C(C=O)C=CSC	12.5	12.8	<1
CSC=CC(C=O)C(C)=O	CSC=CC(=CO)C(C)=O	-5.8	-4.8	>99
CSC=CC(C=O)C(C)=O	C=C(O)C(C=CSC)=CO	11.6	12.8	<1
CSC=CC(C=O)C(C)=O	CSC=CC(C=O)=C(C)O	-4.3	-3.2	>99